**To do**
Give each line below that contains "ZrSe2".

**Input**
<<<
# Polymorphs of MgNi2S4 (computed, ±5 kJ/mol)

1) Imm2, 118.1 Å³ per formula unit, relative energy 105.8 kJ/mol; a = 3.414 Å, b = 3.440 Å, c = 20.107 Å
   Mg (0.500, 0.000, 0.527): 6 S at 2.44–2.57 Å
   Ni (0.000, 0.500, 0.398): 6 S at 2.20–2.42 Å
   Ni (0.500, 0.500, 0.223): 4 S at 2.16–2.20 Å
   S (0.000, 0.500, 0.512): 1 Ni at 2.29 Å, 4 Mg at 2.44 Å
   S (0.500, 0.000, 0.399): 4 Ni at 2.42 Å, 1 Mg at 2.57 Å
   S (0.000, 0.500, 0.289): 3 Ni at 2.16–2.20 Å
   S (0.000, 0.500, 0.154): 2 Ni at 2.20 Å, 1 Mg at 2.56 Å

2) R-3m, 112.7 Å³ per formula unit, relative energy 0.0 kJ/mol; a = 3.583 Å, c = 30.412 Å
   Mg (0.000, 0.000, 0.000): 6 S at 2.58 Å
   Ni (0.333, 0.667, 0.763): 6 S at 2.35–2.49 Å
   S (0.000, 0.000, 0.717): 3 Ni at 2.49 Å, 3 Mg at 2.58 Å
   S (0.667, 0.333, 0.799): 1 S at 2.06 Å, 3 Ni at 2.35 Å

3) Fd-3m, 120.7 Å³ per formula unit, relative energy 56.5 kJ/mol; a = 9.884 Å; origin choice 2
   Mg (0.375, 0.875, 0.375): 4 S at 2.40 Å
   Ni (0.000, 0.500, 0.000): 6 S at 2.33 Å
   S (0.235, 0.735, 0.235): 3 Ni at 2.33 Å, 1 Mg at 2.40 Å

* * *

Reaction energies between solids at 0 K (calculated)

3 Na2O + Al2Te3 ⟶ 3 Na2Te + Al2O3   -271 ± 10 kcal/mol
6 BeSe + Zr3N4 ⟶ 2 Be3N2 + 3 ZrSe2   -40 ± 15 kcal/mol
2 AgI + MgS ⟶ Ag2S + MgI2   15 ± 3 kcal/mol

* * *

3 CdO + 2 LuCl3 = 3 CdCl2 + Lu2O3   −423 ± 20 kJ/mol
BeSe + CdF2 = BeF2 + CdSe   −272 ± 14 kJ/mol
>>>

**Result**
6 BeSe + Zr3N4 ⟶ 2 Be3N2 + 3 ZrSe2   -40 ± 15 kcal/mol